The tricky part about moving to is convincing y’all to follow me here. If you subscribed by RSS to my old blog, you’ve got to re-subscribe here. Stinks, I know. If you subscribed to my old blog via e-mail, you’re all set. No need to re-subscribe because I changed the settings for you.* And […]
Thanks for following me to my new cyber-home! Because I know you’re dying to hear what I sound like, I’ve got my first-ever video to welcome you to I’ll also include highlights below in case you’d prefer to read instead. And yeah, it wouldn’t be my first blog video if my eyes weren’t closed. […]
A writing friend just joined Twitter, and I’m trying to come up with suggestions of tweeps for her to follow. That got me to thinking: wouldn’t it be awesome if I could give her a list of all the readers of this blog? A while back I built a Twitter list that includes members of […]
If you’ve ever thought about giving up as a writer, this Q&A is for you. Laura Munson wrote 14 books over the last 20 years, while juggling responsibilities as a stay-at-home mom and freelance writer. But not one of those books was published — until now. Laura’s a Modern Love success story. Her book, This […]
Friday means links! Author Dani Shapiro on the importance of alone time, and finding the balance between thinking about life and actually living it. Short but super post from The Mobile Lawyer about how travel inspires memory. A must-read for travel memoirists. Six steps to a prettier blog — without a designer. Awesome tips from […]
I am LOVING blog coaching. Loving it! Here’s how this developed: I enjoyed helping friends who were new to blogging — showing them how to set up a blog, brainstorming what to write about and figuring out how to build a readership. And now I’m including that service as part of Socialexis! It’s so great […]
We all know how distracting social media can be. Sometimes I’ll sit down to work on a chapter of my book, turn to Twitter or Facebook or my blog just for a minute, and when I finally look up, it’s two hours later. It’s not that I’m wasting time on these networks. I’m not playing […]
It’s Friday the 13th! Lucky, right? How Hollywood affected Eat, Pray, Love‘s book sales. So that’s why I want my book to be made into a movie. Writers have a lot of excuses for not using social media. Soon-to-be author Jody Hedlund tells us how to overcome them. Who are your favorite undderrated writers? From […]
… and landed on my blog, you made my day. Thank you! Best women’s travel memoir comin’ right up.
____________
## Os oxides (calculated, machine-learned potential, ±0.7 kcal/mol per atom of the compound)

compound	O per Os	formation energy per Os (kcal/mol)	formation energy per O (kcal/mol)
OsO2	2.00	-68	-34
OsO4	4.00	-96	-24

* * *

## P bromides (±0.03 eV per atom of the compound)

{"compound": "PBr3", "Br per P": "3.00", "formation energy per P (eV)": "-1.64", "formation energy per Br (eV)": "-0.55"}
{"compound": "PBr5", "Br per P": "5.00", "formation energy per P (eV)": "-1.98", "formation energy per Br (eV)": "-0.40"}
{"compound": "PBr7", "Br per P": "7.00", "formation energy per P (eV)": "-2.05", "formation energy per Br (eV)": "-0.29"}

PBr3 + Br2 -> PBr5: -0.34 ± 0.12 eV, or -0.17 per Br

* * *

## P chlorides (±3 kJ/mol per atom of the compound)

| compound | Cl per P | formation energy per P (kJ/mol) | formation energy per Cl (kJ/mol) |
| --- | --- | --- | --- |
| PCl3 | 3.00 | -319 | -106 |
| PCl5 | 5.00 | -437 | -87 |

PCl3 + Cl2 → PCl5: -118 ± 11 kJ/mol, or -59 per Cl

* * *

## Isostructural Li12EV3C4P4O28, E = Mn, Fe, Co and Ni, Pm (No. 6) (calculated, ±0.03 eV/atom)

| compound | a (Å) | b (Å) | c (Å) | β (°) | volume per formula unit (Å³) | formation energy from the elements (eV/atom) |
| --- | --- | --- | --- | --- | --- | --- |
| Li12MnV3C4P4O28 | 8.412 | 6.473 | 9.770 | 96.4 | 528.6 | -2.326 |
| Li12FeV3C4P4O28 | 8.394 | 6.444 | 9.773 | 96.5 | 525.2 | -2.300 |
| Li12CoV3C4P4O28 | 8.373 | 6.444 | 9.764 | 96.3 | 523.6 | -2.293 |
| Li12NiV3C4P4O28 | 8.353 | 6.438 | 9.757 | 96.2 | 521.6 | -2.292 |

* * *

# Crystal structure (calculated, ±0.03 eV/atom)

### KNd3Te8
Space group P2_1/c (No. 14), 48 atoms in the conventional cell
Cell: a = 13.796 Å, b = 12.751 Å, c = 8.932 Å, β = 99.28 °
K ×4 at 0.5356 0.4091 0.7587; neighbours 8 Te at 3.52–3.66 Å, 2 Nd at 4.84–4.87 Å
Nd ×4 at 0.8507 0.4163 0.0946; neighbours 8 Te at 3.19–3.29 Å, 4 Nd at 4.23–4.58 Å, 1 K at 4.87 Å
Nd ×4 at 0.1544 0.2494 0.4132; neighbours 9 Te at 3.19–3.38 Å, 4 Nd at 4.25–4.47 Å
Nd ×4 at 0.8490 0.0845 0.0810; neighbours 8 Te at 3.18–3.28 Å, 4 Nd at 4.23–4.58 Å, 1 K at 4.84 Å
Te ×4 at 0.3310 0.9046 0.2080; neighbours 4 Te at 2.97–3.24 Å, 2 Nd at 3.28 Å, 1 K at 3.66 Å
Te ×4 at 0.9134 0.9145 0.8554; neighbours 5 Nd at 3.18–3.24 Å
Te ×4 at 0.9115 0.5798 0.8513; neighbours 5 Nd at 3.21–3.25 Å
Te ×4 at 0.0837 0.7547 0.6457; neighbours 5 Nd at 3.21–3.24 Å
Te ×4 at 0.6694 0.2494 0.5423; neighbours 2 Te at 2.97 Å, 2 Nd at 3.24 Å, 2 K at 3.52 Å
Te ×4 at 0.6606 0.7730 0.2904; neighbours 2 Te at 2.83 Å, 2 Nd at 3.38 Å, 1 K at 3.54 Å
Te ×4 at 0.6664 0.5800 0.0297; neighbours 2 Te at 2.83–3.23 Å, 2 Nd at 3.26 Å, 2 K at 3.53–3.61 Å
Te ×4 at 0.6658 0.9194 0.0534; neighbours 2 Te at 2.83–3.24 Å, 2 Nd at 3.27 Å, 2 K at 3.53–3.61 Å
Volume 387.7 Å³ per formula unit, formation energy -1.322 eV/atom
____________
Melanie at So Very Vienna! Congrats! Let’s get in touch about the prize from Indie Travel Media: a copy of Stephanie Lee’s e-book, The Art of Solo Travel.